J.L.T. Blank

131 records found

Purchase efficiency in Dutch youth care

'''
K4GeO4 polymorphs (calculated, ±1.4 kcal/mol)

1) P-1, 162.2 Å³ per formula unit, energy above the lowest 0.0 kcal/mol; a = 6.282 Å, b = 6.382 Å, c = 9.252 Å, α = 72.6 °, β = 80.3 °, γ = 66.6 °
   K: 5 to 6 O at 2.56–3.49 Å
   Ge: 4 O at 1.76 Å
   O: 1 Ge at 1.76 Å, 5 to 6 K at 2.56–3.49 Å
2) P2_1/c, 163.7 Å³ per formula unit, energy above the lowest 0.3 kcal/mol; a = 10.370 Å, b = 6.514 Å, c = 10.435 Å, β = 111.8 °
   K: 5 to 6 O at 2.56–3.48 Å
   Ge: 4 O at 1.76–1.78 Å
   O: 1 Ge at 1.76–1.78 Å, 5 to 6 K at 2.56–3.48 Å

* * *

Relaxed crystal structures (±5 kJ/mol per atom)

KGeN
Space group R3m (No. 160), 9 atoms in the conventional cell
Cell: a = 3.145 Å, c = 17.343 Å
K ×3 at 0.0000 0.0000 0.8779; neighbours 3 N at 2.71 Å
Ge ×3 at 0.3333 0.6667 0.0459; neighbours 3 N at 2.03 Å
N ×3 at 0.6667 0.3333 0.9938; neighbours 3 Ge at 2.03 Å, 3 K at 2.71 Å
Volume 49.5 Å³ per formula unit, formation energy -19 kJ/mol

---

Li2TiVO4
Space group P-1 (No. 2), 24 atoms in the conventional cell
Cell: a = 5.159 Å, b = 5.795 Å, c = 7.645 Å, α = 78.82 °, β = 71.53 °, γ = 89.92 °
Li ×2 at 0.0060 0.9151 0.8330; neighbours 6 O at 2.02–2.19 Å
Li ×2 at 0.9994 0.7458 0.5040; neighbours 6 O at 2.08–2.17 Å
Li ×2 at 0.0052 0.4285 0.8304; neighbours 6 O at 2.01–2.22 Å
Ti ×2 at 0.5025 0.1858 0.8364; neighbours 6 O at 1.95–2.07 Å, 3 V at 2.72–2.85 Å
Ti ×1 at 0.5000 0.0000 0.5000; neighbours 6 O at 1.97–1.99 Å, 2 V at 2.90 Å
V ×2 at 0.5004 0.6522 0.8462; neighbours 6 O at 2.04–2.11 Å, 1 V at 2.65 Å, 2 Ti at 2.72–2.76 Å
V ×1 at 0.5000 0.5000 0.5000; neighbours 6 O at 2.05–2.07 Å, 4 Ti at 2.85–2.90 Å
O ×2 at 0.2420 0.3649 0.9964; neighbours 1 Ti at 1.96 Å, 3 Li at 2.01–2.09 Å, 2 V at 2.04 Å
O ×2 at 0.2742 0.8833 0.9985; neighbours 2 Ti at 1.95–2.06 Å, 1 V at 2.06 Å, 3 Li at 2.12–2.22 Å
O ×2 at 0.2554 0.5468 0.3283; neighbours 1 Ti at 1.95 Å, 2 V at 2.06–2.07 Å, 3 Li at 2.07–2.09 Å
O ×2 at 0.2781 0.0368 0.3306; neighbours 2 Ti at 1.97–2.07 Å, 1 V at 2.11 Å, 3 Li at 2.14–2.19 Å
O ×2 at 0.2691 0.7191 0.6623; neighbours 1 Ti at 1.97 Å, 2 V at 2.06–2.10 Å, 3 Li at 2.07–2.10 Å
O ×2 at 0.2710 0.2001 0.6647; neighbours 2 Ti at 1.99–2.03 Å, 1 V at 2.05 Å, 3 Li at 2.08–2.19 Å
Volume 70.7 Å³ per formula unit, formation energy -2095 kJ/mol

---

LiMnPO4
Space group Pna2_1 (No. 33), 28 atoms in the conventional cell
Cell: a = 11.320 Å, b = 6.041 Å, c = 5.021 Å
Li ×4 at 0.3242 0.0391 0.2463; neighbours 4 O at 1.90–2.01 Å
Mn ×4 at 0.4206 0.2901 0.7402; neighbours 4 O at 2.03–2.07 Å
P ×4 at 0.3284 0.5444 0.2517; neighbours 4 O at 1.53–1.55 Å
O ×4 at 0.4035 0.7500 0.1793; neighbours 1 P at 1.55 Å, 1 Li at 1.99 Å, 1 Mn at 2.03 Å
O ×4 at 0.3912 0.3350 0.1436; neighbours 1 P at 1.55 Å, 1 Li at 2.01 Å, 1 Mn at 2.07 Å
O ×4 at 0.2952 0.0625 0.6296; neighbours 1 P at 1.53 Å, 1 Li at 1.96 Å, 1 Mn at 2.05 Å
O ×4 at 0.3209 0.5266 0.5552; neighbours 1 P at 1.53 Å, 1 Li at 1.90 Å, 1 Mn at 2.04 Å
Volume 85.8 Å³ per formula unit, formation energy -1698 kJ/mol

* * *

Relaxed crystal structure (±0.05 eV per atom)

### LaAlGe
Space group I4_1md (No. 109), 12 atoms in the conventional cell
Cell: a = 4.330 Å, c = 14.729 Å
La ×4 at 0.0000 0.5000 0.0007; neighbours 6 Al at 3.27–3.30 Å, 6 Ge at 3.27–3.30 Å, 8 La at 4.27–4.33 Å
Al ×4 at 0.0000 0.5000 0.4172; neighbours 3 Ge at 2.46–2.49 Å, 6 La at 3.27–3.30 Å
Ge ×4 at 0.5000 0.0000 0.0839; neighbours 3 Al at 2.46–2.49 Å, 6 La at 3.27–3.30 Å
Volume 69.1 Å³ per formula unit, formation energy -2.42 eV per formula unit
'''

Locally least squares frontier method applied to municipality data

In this paper, we present an empirical model to analyse the efficiency of youth care by local government, especially with regard to purchasing policies. Locally least squares is applied to data from 352 Dutch municipalities operating in 2021. The outcomes reveal significant varia ...

Sustainable provision of school buildings in the Netherlands

An empirical productivity analysis of local government school building operations

Building operations and construction are responsible for a large part of global energy use and carbon dioxide emissions. In this paper, we present an analysis of the efficiency and productivity of the provision of school buildings by Dutch municipalities. A cost function is estim ...
Local governments may seek efficient public service delivery through scaling up production, and the quest for the optimal local government size has attracted extensive attention of scholars and policy makers. Indeed, if scale matters for local government efficiency, increasing si ...
BACKGROUND: The development of labour productivity is relevant for accurately planning future staffing requirements, especially in sectors where technological developments may drive labour substitution. The present study investigates how labour productivity has developed across D ...
This article presents a one-stage efficiency frontier analysis based on the scaling property. This type of analysis is a not very often applied in empirical work in spite of its nice features. Due to the scaling property the influence of exogenous (managerial) variables on effici ...
In the last four decades, the Dutch drinking water industry has undergone two major policy reforms, namely the consolidation of the industry by stimulating mergers and the introduction of yardstick competition by applying benchmarks. This paper addresses the question of whether t ...

Policy reforms and productivity change in the judiciary system

A cost function approach applied to time series of the Dutch judiciary system between 1980 and 2016

The judiciary is constantly undergoing change in order to respond to a wide range of social developments that have brought the sector under increasing pressure. In order to deal with the constant call for enhancing budgets, different policy measures have been taken to downsize th ...

Managing size of public schools and school boards

A multi-level cost approach applied to dutch primary education

In many countries, the provision of primary education is among the core responsibilities of local governments. One of the main questions local governments face concerns the optimal configuration of school boards and size of schools. In this paper we analyse the relation between c ...
In this paper, we propose a method for cost efficiency measurement that is based on local estimation in several stages. The method is based on weighted least squares where weights depend on the distance of an observation to all other observations and on the distance to the cost f ...
The academic literature provides excellent methodologies to identify best practices and to calculate inefficiencies by stochastic frontier analysis. However, these methodologies are regarded as a black box by policy makers and managers and therefore results are hard to accept. Th ...

Principles of productivity measurement

An elementary introduction to quantitative research on the productivity, efficiency, effectiveness and quality of the public sector, ( 2nd revised version)

De afgelopen 35 jaar heeft de overheid verschillende hervormingen doorgevoerd om de productiviteit van politie, rechterlijke macht en gevangeniswezen te verbeteren. Decentrale bedrijfsvoering, outputbekostiging en schaalvergroting blijken echter nauwelijks effect te sorteren. De ...

Inter-municipal cooperation, economies of scale and cost efficiency

An application of stochastic frontier analysis to Dutch municipal tax departments

Inter-municipal cooperation is increasingly popular in European countries. Saving cost is a key motivation. This paper analyses the relation between inter-municipal cooperation and cost efficiency among Dutch municipal tax departments between 2005 and 2012. Motivated by the notio ...
Door fusies zijn Nederlandse ziekenhuizen in de laatste decennia steeds groter geworden. Uit een meta-analyse van internationale studies blijkt dat de zorgkosten juist het laagst zijn in ziekenhuizen die kleiner zijn dan de meeste Nederlandse ziekenhuizen. Het is daarom onwaarsch ...
Well-trained, well-distributed and productive health workers are crucial for access to high-quality, cost-effective healthcare. Because neither a shortage nor a surplus of health workers is wanted, policymakers use workforce planning models to get information on fu ...

Productiviteit van overheidsbeleid

Pasted in at this point: a table of results
/*
## Solid-state reactions, energies at 0 K (computed)

6 AgBr + Gd2Se3 ⟶ 3 Ag2Se + 2 GdBr3   -1.43 ± 0.5 eV
4 RbF + HfTe2 ⟶ 2 Rb2Te + HfF4   -1.07 ± 0.3 eV
3 MgI2 + La2S3 ⟶ 3 MgS + 2 LaI3   -0.55 ± 0.3 eV
3 Na2S + 2 AlBr3 ⟶ 6 NaBr + Al2S3   -6.83 ± 0.4 eV
2 K3N + Y2O3 ⟶ 3 K2O + 2 YN   -2.51 ± 0.4 eV
3 KI + LuF3 ⟶ 3 KF + LuI3   4.22 ± 0.07 eV
3 ZnO + Al2S3 ⟶ 3 ZnS + Al2O3   -6.17 ± 0.3 eV
3 BaS + 2 YCl3 ⟶ 3 BaCl2 + Y2S3   -3.26 ± 0.3 eV
3 MgSe + 2 NdCl3 ⟶ 3 MgCl2 + Nd2Se3   -0.39 ± 0.4 eV
2 Li2O + HfCl4 ⟶ 4 LiCl + HfO2   -5.78 ± 0.18 eV

## Crystal structure (±0.03 eV per atom)

Ag12SBr
Space group P1 (No. 1), 14 atoms in the conventional cell
Cell: a = 5.084 Å, b = 7.046 Å, c = 7.493 Å, α = 91.12 °, β = 94.89 °, γ = 106.65 °
Ag ×1 at 0.0059 0.3420 0.3567; neighbours 2 Br at 2.75–3.40 Å, 7 Ag at 2.76–2.93 Å
Ag ×1 at 0.0531 0.6300 0.6232; neighbours 7 Ag at 2.73–2.83 Å, 2 Br at 3.21–3.40 Å
Ag ×1 at 0.4525 0.4278 0.6981; neighbours 8 Ag at 2.78–2.94 Å, 1 Br at 2.96 Å
Ag ×1 at 0.8789 0.2364 0.7227; neighbours 13 Ag at 2.74–3.52 Å
Ag ×1 at 0.3062 0.6561 0.9715; neighbours 1 S at 2.62 Å, 10 Ag at 2.73–3.52 Å, 1 Br at 2.98 Å
Ag ×1 at 0.9071 0.9522 0.4660; neighbours 1 S at 2.69 Å, 1 Br at 2.79 Å, 8 Ag at 2.79–3.14 Å
Ag ×1 at 0.7832 0.8316 0.8195; neighbours 10 Ag at 2.73–3.36 Å, 1 S at 2.98 Å
Ag ×1 at 0.6626 0.0600 0.0949; neighbours 2 S at 2.68–2.95 Å, 10 Ag at 2.80–3.23 Å
Ag ×1 at 0.4675 0.1372 0.4216; neighbours 1 S at 2.63 Å, 7 Ag at 2.78–2.91 Å, 1 Br at 3.22 Å
Ag ×1 at 0.3361 0.0111 0.7603; neighbours 11 Ag at 2.78–3.17 Å
Ag ×1 at 0.7712 0.4662 0.0238; neighbours 9 Ag at 2.73–3.03 Å, 1 Br at 3.01 Å, 1 S at 3.22 Å
Ag ×1 at 0.2092 0.2512 0.0351; neighbours 1 S at 2.60 Å, 8 Ag at 2.74–3.03 Å, 1 Br at 3.26 Å
S ×1 at 0.1391 0.9037 0.1659; neighbours 8 Ag at 2.60–3.22 Å
Br ×1 at 0.5272 0.5945 0.3407; neighbours 10 Ag at 2.75–3.40 Å
Volume 255.9 Å³ per formula unit, formation energy 0.90 eV per formula unit

## Lowest-energy products of mixtures of solids, 0 K

AgBr + RhBr3: no products of lower energy found
PdSe2 + PbSe: no products of lower energy found
DyN + AlN: no products of lower energy found
3 PtF4 + 4 Cr ⟶ 3 Pt + 4 CrF3   -2778 ± 40 kJ/mol

## Bond lengths by coordination number

bond      neighbours  average length, median (Å)  average length, middle 80% (Å)  crystals  example
Ag(I)–Br  6           2.79                        2.76–2.83                       16        K2AgAlBr6


## Relaxed crystal structures (calculated, machine-learned potential, ±1.2 kcal/mol per atom)

Sr2CoHfO6
Space group Fm-3m (No. 225), 40 atoms in the conventional cell
Cell: a = 7.813 Å
Sr ×8; neighbours 12 O at 2.76 Å
Hf ×4; neighbours 6 O at 2.04 Å
Co ×4; neighbours 6 O at 1.87 Å
O ×24; neighbours 1 Co at 1.87 Å, 1 Hf at 2.04 Å, 4 Sr at 2.76 Å
Volume 119.2 Å³ per formula unit, formation energy −648 kcal/mol
Same arrangement of atoms: CrSn2NbO6, Ba2FeReO6, Rb2LiYI6, K2CuMoCl6

Ag2Hg
Space group P-3m1 (No. 164), 3 atoms in the conventional cell
Cell: a = 2.982 Å, c = 7.056 Å
Ag ×2; neighbours 9 Ag at 2.84–2.98 Å, 3 Hg at 2.95 Å
Hg ×1; neighbours 6 Ag at 2.95 Å, 6 Hg at 2.98 Å
Volume 54.3 Å³ per formula unit, formation energy 0 kcal/mol
Same arrangement of atoms: MgAl2, Cu2Zn, ZnAl2, Co2Zn


# Crystal structure (computed, ±3 kJ/mol per atom)

BeAlBO3F2
Space group P3 (No. 143), 8 atoms in the conventional cell
Cell: a = 4.561 Å, c = 49.809 Å
Be ×1 at 0.0000 0.0000 0.8271; neighbours 1 F at 1.40 Å, 3 O at 1.71 Å
*/
(end of the data)

Deel III, De Nederlandse veiligheid en justitie, 1980-2014

The article is interrupted here by calculated results:
~~~
# Relaxed crystal structures (computed, from a machine-learned potential, ±1.2 kcal/mol per atom)

Mg3Mn2Ge3O12
Space group P-1 (No. 2), 80 atoms in the conventional cell
Cell: a = 10.251 Å, b = 10.267 Å, c = 10.319 Å, α = 109.17 °, β = 109.67 °, γ = 109.20 °
Mg ×2 at 0.3798 0.1230 0.7528; neighbours 8 O at 2.19–2.41 Å
Mg ×2 at 0.1277 0.3843 0.2588; neighbours 8 O at 2.24–2.47 Å
Mg ×2 at 0.2403 0.1194 0.3706; neighbours 8 O at 2.13–2.58 Å
Mg ×2 at 0.7519 0.3819 0.1270; neighbours 8 O at 2.20–2.48 Å
Mg ×2 at 0.1270 0.7531 0.3724; neighbours 8 O at 2.14–2.45 Å
Mg ×2 at 0.3703 0.2511 0.1262; neighbours 7 O at 2.11–2.46 Å
Mn ×1 at 0.5000 0.5000 0.5000; neighbours 6 O at 1.88–2.13 Å
Mn ×1 at 0.5000 0.0000 0.5000; neighbours 6 O at 1.91–2.15 Å
Mn ×1 at 0.5000 0.5000 0.0000; neighbours 6 O at 1.90–2.13 Å
Mn ×1 at 0.0000 0.5000 0.5000; neighbours 6 O at 1.91–2.15 Å
Mn ×1 at 0.5000 0.0000 0.0000; neighbours 6 O at 1.90–2.16 Å
Mn ×1 at 0.0000 0.5000 0.0000; neighbours 6 O at 1.88–2.11 Å
Mn ×1 at 0.0000 0.0000 0.5000; neighbours 6 O at 1.89–2.13 Å
Mn ×1 at 0.0000 0.0000 0.0000; neighbours 6 O at 1.90–2.16 Å
Ge ×2 at 0.1236 0.2418 0.8691; neighbours 4 O at 1.73–1.75 Å
Ge ×2 at 0.7441 0.6199 0.3738; neighbours 4 O at 1.73–1.75 Å
Ge ×2 at 0.8802 0.1342 0.2627; neighbours 4 O at 1.75 Å
Ge ×2 at 0.2434 0.8733 0.1161; neighbours 4 O at 1.74–1.76 Å
Ge ×2 at 0.6299 0.3792 0.7604; neighbours 4 O at 1.74 Å
Ge ×2 at 0.6163 0.2520 0.3834; neighbours 4 O at 1.74–1.77 Å
O ×2 at 0.2253 0.1913 0.5810; neighbours 1 Ge at 1.73 Å, 2 Mg at 2.13–2.41 Å, 1 Mn at 2.13 Å
O ×2 at 0.9134 0.6064 0.1372; neighbours 1 Ge at 1.74 Å, 1 Mn at 2.11 Å, 2 Mg at 2.19–2.30 Å
O ×2 at 0.3166 0.0088 0.8853; neighbours 1 Ge at 1.75 Å, 1 Mn at 1.90 Å, 1 Mg at 2.19 Å
O ×2 at 0.2995 0.4079 0.4848; neighbours 1 Ge at 1.74 Å, 1 Mn at 1.88 Å, 2 Mg at 2.28–2.56 Å
O ×2 at 0.2718 0.9163 0.3048; neighbours 1 Ge at 1.74 Å, 2 Mg at 2.14–2.31 Å, 1 Mn at 2.15 Å
O ×2 at 0.4581 0.2840 0.3892; neighbours 1 Ge at 1.77 Å, 1 Mn at 1.95 Å, 2 Mg at 2.21–2.42 Å
O ×2 at 0.9011 0.5839 0.3815; neighbours 1 Ge at 1.75 Å, 1 Mn at 1.92 Å, 2 Mg at 2.27–2.45 Å
O ×2 at 0.3642 0.4625 0.2701; neighbours 1 Ge at 1.74 Å, 1 Mn at 2.13 Å, 2 Mg at 2.23 Å
O ×2 at 0.6014 0.4783 0.1770; neighbours 1 Ge at 1.74 Å, 1 Mn at 1.90 Å, 2 Mg at 2.20–2.46 Å
O ×2 at 0.1042 0.1999 0.0154; neighbours 1 Ge at 1.75 Å, 1 Mn at 1.90 Å, 2 Mg at 2.36–2.47 Å
O ×2 at 0.0393 0.1414 0.2319; neighbours 1 Ge at 1.75 Å, 1 Mn at 2.16 Å, 2 Mg at 2.21–2.24 Å
O ×2 at 0.9144 0.3246 0.2971; neighbours 1 Ge at 1.75 Å, 1 Mn at 1.91 Å, 2 Mg at 2.28–2.36 Å
O ×2 at 0.3856 0.9092 0.5882; neighbours 1 Ge at 1.77 Å, 1 Mn at 1.91 Å, 2 Mg at 2.33 Å
O ×2 at 0.4883 0.1837 0.6123; neighbours 1 Ge at 1.75 Å, 1 Mn at 1.93 Å, 2 Mg at 2.23–2.58 Å
O ×2 at 0.3137 0.2713 0.9171; neighbours 1 Ge at 1.73 Å, 1 Mn at 2.13 Å, 2 Mg at 2.14–2.33 Å
O ×2 at 0.5835 0.3750 0.9075; neighbours 1 Ge at 1.75 Å, 1 Mn at 1.94 Å, 2 Mg at 2.26–2.30 Å
O ×2 at 0.1901 0.6086 0.4604; neighbours 1 Ge at 1.75 Å, 2 Mg at 2.14–2.24 Å, 1 Mn at 2.15 Å
O ×2 at 0.6023 0.1280 0.9234; neighbours 1 Ge at 1.76 Å, 1 Mn at 1.95 Å, 2 Mg at 2.27–2.34 Å
O ×2 at 0.9017 0.3222 0.0350; neighbours 1 Ge at 1.76 Å, 1 Mn at 1.99 Å, 2 Mg at 2.20–2.36 Å
O ×2 at 0.0243 0.9106 0.3238; neighbours 1 Ge at 1.75 Å, 1 Mn at 1.89 Å, 2 Mg at 2.28 Å
O ×2 at 0.1774 0.5847 0.1976; neighbours 1 Ge at 1.75 Å, 1 Mn at 1.88 Å, 2 Mg at 2.30–2.38 Å
O ×2 at 0.1266 0.9146 0.5909; neighbours 1 Ge at 1.76 Å, 1 Mn at 1.95 Å, 2 Mg at 2.28–2.32 Å
~~~

Verhoging van de productiviteit van publieke diensten draagt sterk bij aan vergroting van de welvaart en beheersing van de overheidsuitgaven. De afgelopen decennia zijn ingrijpende hervormingen doorgevoerd om de productiviteit in de publieke sector te stimuleren. In de reeks Prod ...

Productiviteit van overheidsbeleid

Deel IV, De Nederlandse netwerksectoren, 1980-2015

Verhoging van de productiviteit van publieke diensten draagt sterk bij aan vergroting van de welvaart en beheersing van de overheidsuitgaven. De afgelopen decennia zijn ingrijpende hervormingen doorgevoerd om de productiviteit in de publieke sector te stimuleren. In de reeks Prod ...
Pomp en Heida plaatsen een aantal vraagtekens bij ons artikel 'Nederlandse ziekenhuizen te groot voor verdere schaalvoordelen'. In deze reactie laten wij zien dat de kritiek een aantal onjuistheden, denkfouten en drogredenen bevat.@en